This is a Maharashtrian Recipe to prepare Bhendi chi Bhaji; a preparation of Lady Finger vegetable for the main course in the authentic and traditional Mahatashtrian style of cooking. Ingredients ¼ Kg Lady Fingers [Bhendi] 2 Medium size Potato ½ Tea spoon Red Chili powder Salt & Sugar to taste Coconut & Coriander For Tadka… Continue reading Recipe for Bhendi chi Bhaji
Category: Maharashtrian Bhaji Preparations
Recipe for Beans [Shravan Ghevda] Vegetable
This is a recipe for Beans [Shravan Ghevda] Vegetable. A traditional Maharashtrian main course vegetable dish. Ingredients ¼ Kg Beans [Shravan Ghevda] (cut in small pieces) 1 Small Onion (cut in small Pieces) 3 Green Chilies (cut in small pieces) Salt to taste 1 Tea spoon Sugar ½ Cup Coriander ¼ Cup Coconut (shredded) 1… Continue reading Recipe for Beans [Shravan Ghevda] Vegetable
Recipe for Cauliflower-Potato Rassa
Pasted in at this point: a data listing
+++
Relaxed crystal structures (calculated, ±0.03 eV per atom)

Fe3P2O16
Space group P-1 (No. 2), 21 atoms in the conventional cell
Cell: a = 4.429 Å, b = 7.961 Å, c = 9.243 Å, α = 102.21 °, β = 102.03 °, γ = 97.88 °
Fe ×1; neighbours 4 O at 1.87–2.34 Å
Fe ×2; neighbours 6 O at 1.94–2.07 Å
P ×2; neighbours 4 O at 1.53–1.55 Å
O ×2; neighbours 1 P at 1.53 Å, 1 Fe at 1.95 Å
O ×2; neighbours 1 P at 1.53 Å, 1 Fe at 1.94 Å
O ×2; neighbours 1 P at 1.54 Å, 1 Fe at 1.87 Å
O ×2; neighbours 1 P at 1.55 Å, 2 Fe at 2.07 Å
O ×2; neighbours 1 O at 1.31 Å, 1 Fe at 2.00 Å
O ×2; neighbours 1 O at 1.21 Å
O ×2; neighbours 1 O at 1.31 Å, 1 Fe at 2.04 Å
O ×2; neighbours 1 O at 1.21 Å, 1 Fe at 2.34 Å
Volume 305.9 Å³ per formula unit, formation energy -25.53 eV per formula unit

FeP2O7
Space group P-1 (No. 2), 40 atoms in the conventional cell
Cell: a = 6.255 Å, b = 9.449 Å, c = 10.298 Å, α = 64.95 °, β = 86.76 °, γ = 73.09 °
Fe ×2; neighbours 6 O at 1.95–2.06 Å
Fe ×2; neighbours 6 O at 1.84–2.35 Å
P ×2; neighbours 4 O at 1.49–1.58 Å
P ×2; neighbours 4 O at 1.48–1.59 Å
P ×2; neighbours 4 O at 1.50–1.60 Å
P ×2; neighbours 4 O at 1.48–1.59 Å
O ×2; neighbours 1 P at 1.53 Å, 2 Fe at 2.06–2.35 Å
O ×2; neighbours 1 P at 1.53 Å, 1 Fe at 1.86 Å
O ×2; neighbours 2 P at 1.58–1.60 Å
O ×2; neighbours 1 P at 1.50 Å, 1 Fe at 1.95 Å
O ×2; neighbours 1 P at 1.54 Å, 1 Fe at 1.84 Å
O ×2; neighbours 1 P at 1.48 Å, 1 Fe at 1.96 Å
O ×2; neighbours 1 P at 1.49 Å, 1 Fe at 2.03 Å
O ×2; neighbours 1 P at 1.50 Å, 1 Fe at 1.95 Å
O ×2; neighbours 1 P at 1.54 Å, 1 Fe at 1.85 Å
O ×2; neighbours 2 P at 1.59 Å
O ×2; neighbours 1 P at 1.48 Å, 1 Fe at 1.96 Å
O ×2; neighbours 1 P at 1.56 Å, 1 Fe at 1.86 Å
O ×2; neighbours 1 P at 1.50 Å, 1 Fe at 1.98 Å
O ×2; neighbours 1 P at 1.57 Å
Volume 131.5 Å³ per formula unit, formation energy -20.03 eV per formula unit

FeP3O9
Space group P-1 (No. 2), 52 atoms in the conventional cell
Cell: a = 9.019 Å, b = 9.331 Å, c = 9.776 Å, α = 104.65 °, β = 109.14 °, γ = 111.58 °
Fe ×2; neighbours 6 O at 1.91–2.23 Å
Fe ×2; neighbours 6 O at 1.88–2.13 Å
P ×2; neighbours 4 O at 1.44–1.64 Å
P ×2; neighbours 4 O at 1.49–1.60 Å
P ×2; neighbours 4 O at 1.49–1.58 Å
P ×2; neighbours 4 O at 1.48–1.61 Å
P ×2; neighbours 4 O at 1.44–1.62 Å
P ×2; neighbours 4 O at 1.48–1.58 Å
O ×2; neighbours 1 P at 1.49 Å, 1 Fe at 1.97 Å
O ×2; neighbours 1 P at 1.44 Å
O ×2; neighbours 2 P at 1.53–1.59 Å
O ×2; neighbours 1 P at 1.53 Å, 2 Fe at 2.10–2.13 Å
O ×2; neighbours 1 P at 1.51 Å, 1 Fe at 1.93 Å
O ×2; neighbours 1 P at 1.49 Å, 1 Fe at 1.99 Å
O ×2; neighbours 2 P at 1.57–1.64 Å
O ×2; neighbours 1 P at 1.49 Å, 1 Fe at 1.88 Å
O ×2; neighbours 1 P at 1.49 Å, 1 Fe at 1.92 Å
O ×2; neighbours 1 P at 1.48 Å, 1 Fe at 1.97 Å
O ×2; neighbours 1 P at 1.52 Å, 2 Fe at 2.13–2.23 Å
O ×2; neighbours 1 P at 1.50 Å, 1 Fe at 1.91 Å
O ×2; neighbours 1 P at 1.48 Å, 1 Fe at 1.98 Å
O ×2; neighbours 2 P at 1.58–1.61 Å
O ×2; neighbours 2 P at 1.58–1.60 Å
O ×2; neighbours 1 P at 1.44 Å
O ×2; neighbours 2 P at 1.56–1.62 Å
O ×2; neighbours 2 P at 1.55–1.62 Å
Volume 163.5 Å³ per formula unit, formation energy -29.30 eV per formula unit
+++
This is a Recipe for Cauliflower-Potato Rassa – Flower Batata Patal Rassa in Marathi. This is a typical but popular and traditional Maharashtrian specialty dish. Ingredients ½ Kg Cauliflower 2 Potatoes (medium size) ½ fresh Coconut 4-5 Red Chilies 1 Tea spoon Coriander seeds ½ Tea spoon Turmeric powder 5-6 Black Pepper corns 3 Onions… Continue reading Recipe for Cauliflower-Potato Rassa
Recipe for Cabbage Vegetable [Kobi chi Bhaji]
This is a recipe for Cabbage Vegetable [Sukhi Kobi chi bhaji]. This is an authentic and traditional Maharashtrian recipe. Ingredients ¼ Kg Cabbage (cut in small pieces) ¼ Cup Chana Dal (soak for 30 minutes) 2-3 Green Chilies (cut in medium size) 2 Table spoon Coconut (shredded) ¼ Cup Coriander 1 Tea spoon Sugar Salt… Continue reading Recipe for Cabbage Vegetable [Kobi chi Bhaji]
The text is interrupted here by simulation data:
~~~
# Crystal structures (computed, ±1.5 kcal/mol per atom)

TbCoC
Space group P4_2/mmc (No. 131), 6 atoms in the conventional cell
Cell: a = 3.632 Å, c = 6.931 Å
Tb ×2 at 0.0000 0.0000 0.7500
Co ×2 at 0.5000 0.5000 0.0000
C ×2 at 0.5000 0.0000 0.5000
Volume 45.7 Å³ per formula unit, formation energy -24 kcal/mol

---

TbCoC2
Space group Amm2 (No. 38), 8 atoms in the conventional cell
Cell: a = 3.546 Å, b = 4.504 Å, c = 6.023 Å
Tb ×2 at 0.0000 0.5000 0.5042
Co ×2 at 0.5000 0.5000 0.1189
C ×4 at 0.5000 0.3475 0.8110
Volume 48.1 Å³ per formula unit, formation energy -36 kcal/mol

---

UCoC2
Space group P4/nmm (No. 129), 8 atoms in the conventional cell, origin choice 2
Cell: a = 3.470 Å, c = 7.301 Å
U ×2 at 0.2500 0.2500 0.3200
Co ×2 at 0.7500 0.2500 0.0000
C ×2 at 0.2500 0.2500 0.8422
C ×2 at 0.2500 0.2500 0.6407
Volume 43.9 Å³ per formula unit, formation energy -28 kcal/mol

---

W20Co6C7
Space group P-6m2 (No. 187), 33 atoms in the conventional cell
Cell: a = 7.815 Å, c = 7.837 Å
Co ×3 at 0.4456 0.2228 0.0000
Co ×3 at 0.8873 0.4436 0.5000
W ×6 at 0.0750 0.5375 0.1784
W ×6 at 0.2623 0.1311 0.3204
W ×3 at 0.7730 0.8865 0.0000
W ×3 at 0.5662 0.7831 0.5000
W ×2 at 0.6667 0.3333 0.2506
C ×6 at 0.6695 0.8348 0.2498
C ×1 at 0.3333 0.6667 0.0000
Volume 414.6 Å³ per formula unit, formation energy -49 kcal/mol

---

YCoC
Space group P4_2/mmc (No. 131), 6 atoms in the conventional cell
Cell: a = 3.636 Å, c = 6.871 Å
Y ×2 at 0.0000 0.0000 0.7500
Co ×2 at 0.5000 0.5000 0.0000
C ×2 at 0.5000 0.0000 0.5000
Volume 45.4 Å³ per formula unit, formation energy -27 kcal/mol

---

YbCoC2
Space group Amm2 (No. 38), 8 atoms in the conventional cell
Cell: a = 3.429 Å, b = 4.490 Å, c = 5.970 Å
Yb ×2 at 0.5000 0.5000 0.4966
Co ×2 at 0.0000 0.5000 0.1127
C ×4 at 0.0000 0.3471 0.8028
Volume 46.0 Å³ per formula unit, formation energy -23 kcal/mol

---

# Crystal structures (±1.2 kcal/mol per atom)

Cr3C2
Space group Pnma (No. 62), 20 atoms in the conventional cell
Cell: a = 5.521 Å, b = 2.802 Å, c = 11.431 Å
Cr ×4 at 0.0156 0.7500 0.5969
Cr ×4 at 0.8122 0.2500 0.7732
Cr ×4 at 0.1303 0.2500 0.9311
C ×4 at 0.5924 0.7500 0.7050
C ×4 at 0.7601 0.2500 0.9524
Volume 44.2 Å³ per formula unit, formation energy -12 kcal/mol

Cr3C2
Space group Cmcm (No. 63), 20 atoms in the conventional cell
Cell: a = 2.832 Å, b = 9.237 Å, c = 6.929 Å
Cr ×4 at 0.5000 0.4023 0.7500
Cr ×8 at 0.5000 0.1428 0.9290
C ×4 at 0.0000 0.2558 0.7500
C ×4 at 0.5000 0.5000 0.0000
Volume 45.3 Å³ per formula unit, formation energy -8 kcal/mol

* * *

Mixtures of solids and their lowest-energy products at 0 K (computed)

3 NbBr5 + 5 La → 3 Nb + 5 LaBr3   -674 ± 10 kcal/mol
2 AuF3 + 3 Be → 2 Au + 3 BeF2   -565 ± 5 kcal/mol
RuS2 + 2 Eu → Ru + 2 EuS   -180 ± 4 kcal/mol
NaCl + AcCl3: no products of lower energy found
EuBr3 + DyBr3: no products of lower energy found
TcO2 + 2 Mg → Tc + 2 MgO   -181 ± 2 kcal/mol
13 IrS2 + 13 W → 2 Ir2S3 + 3 WIr3 + 10 WS2   -409 ± 30 kcal/mol
Li3N + PmN: no products of lower energy found
Na2S + Ru: no products of lower energy found
AuF3 + CoF2: no products of lower energy found

TaI5 + InI3: no products of lower energy found
Pr2Te3 + 7 In2Te3 -> 2 In7Te10 + 2 PrTe2   -10 ± 30 kcal/mol

PmI3 + AcI3: no products of lower energy found
2 SnCl2 + OsCl4 → Os + 2 SnCl4   -1.93 ± 0.2 eV
3 AgBr + Ce → 3 Ag + CeBr3   -6.05 ± 0.14 eV
EuN + LaN: no products of lower energy found
Pm2O3 + Ir: no products of lower energy found
SiO2 + Sn: no products of lower energy found
~~~
Recipe for Potato Vegetable [Batatyachi Bhaji]
This is a Recipe for Potato Vegetable [Batatyachi Bhaji]. This is a typical Maharashtrian dish which is prepared on a fasting day. Preparation Time: 30 Minutes Serves: 4 Persons Ingredients ½ Kg Potatoes (boiled, pealed and cut in small size pieces or mashed) 4 Green Chilies ½ Table spoon lemon juice 1 Tea spoon Sugar… Continue reading Recipe for Potato Vegetable [Batatyachi Bhaji]
Recipe for Maharashtrian Baingan Bharta -2
____________
## Relaxed crystal structures (computed, from a machine-learned potential, ±0.05 eV/atom)

### MgY2V2O7
Space group Cm (No. 8), 24 atoms in the conventional cell
Cell: a = 6.573 Å, b = 9.668 Å, c = 5.402 Å, β = 97.59 °
Y ×4 at 0.5080 0.8203 0.5036; neighbours 6 O at 2.22–2.29 Å
Mg ×2 at 0.0540 0.0000 0.4108; neighbours 5 O at 1.99–2.18 Å
V ×2 at 0.2587 0.0000 0.9071; neighbours 5 O at 1.82–2.24 Å
V ×2 at 0.7251 0.0000 0.1021; neighbours 5 O at 1.91–2.11 Å
O ×4 at 0.2010 0.8590 0.6410; neighbours 1 V at 1.98 Å, 1 Mg at 2.01 Å, 2 Y at 2.22–2.27 Å
O ×2 at 0.4343 0.0000 0.2291; neighbours 2 V at 1.96–2.11 Å, 2 Y at 2.29 Å
O ×2 at 0.5679 0.0000 0.7766; neighbours 2 V at 1.92–2.24 Å, 2 Y at 2.28 Å
O ×2 at 0.0181 0.0000 0.0390; neighbours 2 V at 1.82–2.00 Å, 1 Mg at 1.99 Å
O ×4 at 0.8036 0.8526 0.3293; neighbours 1 V at 1.91 Å, 1 Mg at 2.18 Å, 2 Y at 2.27–2.29 Å
Volume 170.1 Å³ per formula unit, formation energy -3.056 eV/atom

### HoRu2P2
Space group I4/mmm (No. 139), 10 atoms in the conventional cell
Cell: a = 4.019 Å, c = 9.419 Å
Ho ×2 at 0.0000 0.0000 0.0000; neighbours 10 P at 3.07–3.54 Å, 8 Ru at 3.10 Å, 4 Ho at 4.02 Å
P ×4 at 0.5000 0.5000 0.8761; neighbours 1 P at 2.33 Å, 4 Ru at 2.33 Å, 5 Ho at 3.07–3.54 Å
Ru ×4 at 0.0000 0.5000 0.7500; neighbours 4 P at 2.33 Å, 4 Ru at 2.84 Å, 4 Ho at 3.10 Å
Volume 76.1 Å³ per formula unit, formation energy -1.066 eV/atom

### NbMo2Tc
Space group Fm-3m (No. 225), 16 atoms in the conventional cell
Cell: a = 6.304 Å
Nb ×4 at 0.0000 0.5000 0.0000; neighbours 8 Mo at 2.73 Å, 6 Tc at 3.15 Å
Tc ×4 at 0.0000 0.0000 0.0000; neighbours 8 Mo at 2.73 Å, 6 Nb at 3.15 Å
Mo ×8 at 0.7500 0.7500 0.7500; neighbours 4 Tc at 2.73 Å, 4 Nb at 2.73 Å, 6 Mo at 3.15 Å
Volume 62.6 Å³ per formula unit, formation energy -0.071 eV/atom
____________
-- end --
This Recipe is for preparing Baingan Bharta. This dish is called Vangyache Bharit in Marathi and considered to be an authentic Maharashtrian Speciality dish. Another version of the Maharashtrian Style Vangyache Bharit recipe in published in this – Article Preparation Time: 30 Minutes Serves: 4 Persons Ingredients 1 Table spoon Ghee 1 Tea spoon Cumin… Continue reading Recipe for Maharashtrian Baingan Bharta -2
Recipe for Shahi Palak
शाही पालक रेसीपी पालक म्हंटले की डोळ्याच्या समोर हिरवीगार जुडी येते. आपण बाजारात गेलो की पाले भाज्या पाहतो. मग मस्त हिरवी गार पालकची जुडी दिसली की आपण लगेच घेतो आपल्याला गरज नसेल तरी घेतो. पालकचे आपण वेगवगळे प्रकार बनवतो. पालक पनीर, डाळ पालक, बटाटा पालक, पालक पनीर पुलाव इ. पालक आपल्या आरोग्याच्या दृष्टीने हितव्ह आहे… Continue reading Recipe for Shahi Palak